Relaxed crystal structures (computed, from a machine-learned potential, ±5 kJ/mol per atom)

### La3Zr
Space group P6_3/mmc (No. 194), 8 atoms in the conventional cell
Cell: a = 7.253 Å, c = 5.793 Å
La ×6 at 0.3473 0.1736 0.7500; neighbours 12 La at 3.47–5.02 Å, 4 Zr at 3.52–3.63 Å
Zr ×2 at 0.6667 0.3333 0.2500; neighbours 12 La at 3.52–3.63 Å
Volume 132.0 Å³ per formula unit, formation energy 68 kJ/mol
Same arrangement of atoms: Pm3Sc, Ac3Pa, Ti3Si

---

### La3Zr
Space group Pm-3m (No. 221), 4 atoms in the conventional cell
Cell: a = 5.054 Å
La ×3 at 0.5000 0.0000 0.0000; neighbours 14 La at 3.57–5.05 Å, 4 Zr at 3.57 Å
Zr ×1 at 0.5000 0.5000 0.5000; neighbours 12 La at 3.57 Å
Volume 129.1 Å³ per formula unit, formation energy 67 kJ/mol
Same arrangement of atoms: Pr3Tl, Pa3Cd, Tm3Hg, Nd3In

---

### Li
Space group C2 (No. 5), 8 atoms in the conventional cell
Cell: a = 5.320 Å, b = 3.073 Å, c = 10.034 Å, β = 90.10 °
Li ×2 at 0.0000 0.9986 0.5000; neighbours 12 Li at 3.07 Å
Li ×4 at 0.8368 0.4973 0.7503; neighbours 12 Li at 3.06–3.08 Å
Li ×2 at 0.0000 0.0022 0.0000; neighbours 12 Li at 3.06–3.08 Å
Volume 20.5 Å³ per formula unit, formation energy 0 kJ/mol

---

### Li
Space group I-43d (No. 220), 16 atoms in the conventional cell
Cell: a = 6.882 Å
Li ×16 at 0.2512 0.7488 0.2488; neighbours 8 Li at 2.98 Å
Volume 20.4 Å³ per formula unit, formation energy 0 kJ/mol

---

### Li
Space group Im-3m (No. 229), 2 atoms in the conventional cell
Cell: a = 3.446 Å
Li ×2 at 0.0000 0.0000 0.0000; neighbours 8 Li at 2.98 Å
Volume 20.5 Å³ per formula unit, formation energy 0 kJ/mol
Same arrangement of atoms: In, Al, Hg, Sb

---

### Li
Space group Fm-3m (No. 225), 4 atoms in the conventional cell
Cell: a = 4.344 Å
Li ×4 at 0.0000 0.0000 0.0000; neighbours 12 Li at 3.07 Å
Volume 20.5 Å³ per formula unit, formation energy 0 kJ/mol
Same arrangement of atoms: K, Cu, Sc, Pm

Relaxed crystal structure (±0.05 eV/atom)

### LiLuSn
Space group P6_3mc (No. 186), 24 atoms in the conventional cell
Cell: a = 9.163 Å, c = 7.059 Å
Li ×6 at 0.3334 0.1667 0.7838; neighbours 4 Sn at 2.65–3.17 Å, 6 Lu at 3.05–3.32 Å
Li ×2 at 0.6667 0.3333 0.1839; neighbours 4 Sn at 2.67–3.01 Å, 6 Lu at 3.12–3.30 Å
Lu ×6 at 0.0213 0.5107 0.9940; neighbours 6 Sn at 3.10–3.27 Å, 6 Li at 3.11–3.30 Å, 6 Lu at 3.55–4.58 Å
Lu ×2 at 0.0000 0.0000 0.9990; neighbours 6 Li at 3.05–3.32 Å, 6 Sn at 3.12–3.25 Å, 8 Lu at 3.53–4.58 Å
Sn ×6 at 0.3334 0.1667 0.2323; neighbours 4 Li at 2.67–3.17 Å, 6 Lu at 3.12–3.25 Å
Sn ×2 at 0.6667 0.3333 0.7582; neighbours 4 Li at 2.65–3.01 Å, 6 Lu at 3.10–3.27 Å
Volume 64.2 Å³ per formula unit, formation energy -0.703 eV/atom
Same arrangement of atoms: LiYSn, LiDySn, LiHoSn, LiGdSn

How many lines before this contain "structure"?

2